== Input ==
**Conformers, computed (gas phase, atoms numbered as in the SMILES, hydrogens last, ±0.1 kcal/mol)**

C=COC[C@H]([C@@H](CO)OC(=O)C1CCCC1)n1nnnc1CNO

| conformer | shape | ΔE (kcal/mol) |
| --- | --- | --- |
| 1 | C1-C2-O3-C4 161°; C2-O3-C4-C5 -90°; O3-C4-C5-C6 -167°; C4-C5-C6-C7 175°; C5-C6-C7-O8 -57° | 0.00 |
| 2 | C1-C2-O3-C4 -1°; C2-O3-C4-C5 -179°; O3-C4-C5-C6 -71°; C4-C5-C6-C7 -54°; C5-C6-C7-O8 69°; hydrogen bond N23-H···O11 2.02 Å | 3.36 |
| 3 | C1-C2-O3-C4 2°; C2-O3-C4-C5 177°; O3-C4-C5-C6 51°; C4-C5-C6-C7 57°; C5-C6-C7-O8 52° | 3.82 |
| 4 | C1-C2-O3-C4 167°; C2-O3-C4-C5 -176°; O3-C4-C5-C6 -171°; C4-C5-C6-C7 170°; C5-C6-C7-O8 57°; hydrogen bond O24-H···O8 1.98 Å | 5.25 |

C=COCC(F)(F)NC(=O)c1ncc(C)c(O)n1

| conformer | shape | ΔE (kcal/mol) |
| --- | --- | --- |
| 1 | C1-C2-O3-C4 -165°; C2-O3-C4-C5 95°; O3-C4-C5-F6 63°; C4-C5-N8-C9 -54°; C5-N8-C9-O10 2° | 0.00 |
| 2 | C1-C2-O3-C4 -1°; C2-O3-C4-C5 -177°; O3-C4-C5-F6 62°; C4-C5-N8-C9 -52°; C5-N8-C9-O10 13° | 0.78 |
| 3 | C1-C2-O3-C4 169°; C2-O3-C4-C5 -83°; O3-C4-C5-F6 -177°; C4-C5-N8-C9 -51°; C5-N8-C9-O10 -2° | 1.04 |
| 4 | C1-C2-O3-C4 170°; C2-O3-C4-C5 -84°; O3-C4-C5-F6 -178°; C4-C5-N8-C9 -51°; C5-N8-C9-O10 0° | 1.05 |
| 5 | C1-C2-O3-C4 -7°; C2-O3-C4-C5 90°; O3-C4-C5-F6 -86°; C4-C5-N8-C9 180°; C5-N8-C9-O10 -9° | 2.71 |

C=COC[C@H](O)[C@@H]1OSC[C@@H]1CO

| conformer | shape | ΔE (kcal/mol) |
| --- | --- | --- |
| 1 | C1-C2-O3-C4 166°; C2-O3-C4-C5 173°; O3-C4-C5-O6 -54°; C4-C5-O6-H20 47°; C4-C5-C7-O8 -42°; hydrogen bond O13-H···O6 2.01 Å | 0.00 |
| 2 | C1-C2-O3-C4 2°; C2-O3-C4-C5 177°; O3-C4-C5-O6 -58°; C4-C5-O6-H20 46°; C4-C5-C7-O8 -67° | 0.07 |
| 3 | C1-C2-O3-C4 -162°; C2-O3-C4-C5 77°; O3-C4-C5-O6 -180°; C4-C5-O6-H20 -176°; C4-C5-C7-O8 175°; hydrogen bond O13-H···O6 1.90 Å | 0.93 |
| 4 | C1-C2-O3-C4 -1°; C2-O3-C4-C5 -177°; O3-C4-C5-O6 69°; C4-C5-O6-H20 -73°; C4-C5-C7-O8 -170°; hydrogen bond O6-H···O13 1.78 Å | 1.00 |
| 5 | C1-C2-O3-C4 -173°; C2-O3-C4-C5 -175°; O3-C4-C5-O6 56°; C4-C5-O6-H20 -47°; C4-C5-C7-O8 -58°; hydrogen bond O13-H···O6 1.86 Å | 1.31 |

C=COC[C@H]1[C@H](B(O)O)SC[C@@H]1NC

| conformer | shape | ΔE (kcal/mol) |
| --- | --- | --- |
| 1 | C1-C2-O3-C4 0°; C2-O3-C4-C5 -180°; O3-C4-C5-C6 61°; C5-C6-B7-O8 56°; C6-B7-O8-H22 -2° | 0.00 |
| 2 | C1-C2-O3-C4 -2°; C2-O3-C4-C5 -177°; O3-C4-C5-C6 -51°; C5-C6-B7-O8 -92°; C6-B7-O8-H22 -6° | 2.21 |
| 3 | C1-C2-O3-C4 0°; C2-O3-C4-C5 -180°; O3-C4-C5-C6 -60°; C5-C6-B7-O8 -15°; C6-B7-O8-H22 -176° | 5.34 |
| 4 | C1-C2-O3-C4 -179°; C2-O3-C4-C5 86°; O3-C4-C5-C6 55°; C5-C6-B7-O8 -34°; C6-B7-O8-H22 178° | 6.90 |
| 5 | C1-C2-O3-C4 174°; C2-O3-C4-C5 -71°; O3-C4-C5-C6 164°; C5-C6-B7-O8 -12°; C6-B7-O8-H22 -176° | 10.37 |

C=COCC[C@H](S)N(COC)c1nnc2c[nH]cc2n1

| conformer | shape | ΔE (kcal/mol) |
| --- | --- | --- |
| 1 | C1-C2-O3-C4 -1°; C2-O3-C4-C5 -175°; O3-C4-C5-C6 67°; C4-C5-C6-S7 -174°; C5-C6-S7-H29 47° | 0.00 |
| 2 | C1-C2-O3-C4 -2°; C2-O3-C4-C5 -76°; O3-C4-C5-C6 -62°; C4-C5-C6-S7 -166°; C5-C6-S7-H29 -61° | 0.00 |
| 3 | C1-C2-O3-C4 0°; C2-O3-C4-C5 -81°; O3-C4-C5-C6 -61°; C4-C5-C6-S7 -69°; C5-C6-S7-H29 -58° | 2.04 |
| 4 | C1-C2-O3-C4 0°; C2-O3-C4-C5 -178°; O3-C4-C5-C6 91°; C4-C5-C6-S7 -56°; C5-C6-S7-H29 -28° | 2.08 |
| 5 | C1-C2-O3-C4 0°; C2-O3-C4-C5 -179°; O3-C4-C5-C6 -173°; C4-C5-C6-S7 -61°; C5-C6-S7-H29 -54° | 2.38 |

C=COCCCC(C)(C)c1nnc[nH]1

| conformer | shape | ΔE (kcal/mol) |
| --- | --- | --- |
| 1 | C1-C2-O3-C4 1°; C2-O3-C4-C5 179°; O3-C4-C5-C6 -65°; C4-C5-C6-C7 147°; C5-C6-C7-C8 178° | 0.00 |

== To do ==
Starting at the line with "2.21", write out the rest of the lines further up.

== Result ==
| 2 | C1-C2-O3-C4 -2°; C2-O3-C4-C5 -177°; O3-C4-C5-C6 -51°; C5-C6-B7-O8 -92°; C6-B7-O8-H22 -6° | 2.21 |
| 3 | C1-C2-O3-C4 0°; C2-O3-C4-C5 -180°; O3-C4-C5-C6 -60°; C5-C6-B7-O8 -15°; C6-B7-O8-H22 -176° | 5.34 |
| 4 | C1-C2-O3-C4 -179°; C2-O3-C4-C5 86°; O3-C4-C5-C6 55°; C5-C6-B7-O8 -34°; C6-B7-O8-H22 178° | 6.90 |
| 5 | C1-C2-O3-C4 174°; C2-O3-C4-C5 -71°; O3-C4-C5-C6 164°; C5-C6-B7-O8 -12°; C6-B7-O8-H22 -176° | 10.37 |

C=COCC[C@H](S)N(COC)c1nnc2c[nH]cc2n1

| conformer | shape | ΔE (kcal/mol) |
| --- | --- | --- |
| 1 | C1-C2-O3-C4 -1°; C2-O3-C4-C5 -175°; O3-C4-C5-C6 67°; C4-C5-C6-S7 -174°; C5-C6-S7-H29 47° | 0.00 |
| 2 | C1-C2-O3-C4 -2°; C2-O3-C4-C5 -76°; O3-C4-C5-C6 -62°; C4-C5-C6-S7 -166°; C5-C6-S7-H29 -61° | 0.00 |
| 3 | C1-C2-O3-C4 0°; C2-O3-C4-C5 -81°; O3-C4-C5-C6 -61°; C4-C5-C6-S7 -69°; C5-C6-S7-H29 -58° | 2.04 |
| 4 | C1-C2-O3-C4 0°; C2-O3-C4-C5 -178°; O3-C4-C5-C6 91°; C4-C5-C6-S7 -56°; C5-C6-S7-H29 -28° | 2.08 |
| 5 | C1-C2-O3-C4 0°; C2-O3-C4-C5 -179°; O3-C4-C5-C6 -173°; C4-C5-C6-S7 -61°; C5-C6-S7-H29 -54° | 2.38 |

C=COCCCC(C)(C)c1nnc[nH]1

| conformer | shape | ΔE (kcal/mol) |
| --- | --- | --- |
| 1 | C1-C2-O3-C4 1°; C2-O3-C4-C5 179°; O3-C4-C5-C6 -65°; C4-C5-C6-C7 147°; C5-C6-C7-C8 178° | 0.00 |

Nitrogen monoxide and nitrogen dioxide are measured at all measurement stations (using the chemiluminescence procedure), dust of the PM10 and PM2.5 fraction at twelve stations (by measuring the scattering of light by dust particles, ozone at eight stations (through absorption of UV radiation), carbon monoxide at two stations (through absorption of infrared radiation) and benzene at two stations (through gas chromatography). As of June 1, 2020, SO2 is no longer measured using the reference method, as SO2 levels have decreased dramatically over the last 30 years and the levels recorded in the last few years were below the detection limit of the reference measurement method to a large extent. According to the 39th BImSchV, the obligation to measure SO2 does therefore no longer apply. Heavy metals and benzo(a)pyrene were additionally determined in the PM10 fraction at two or four measurement stations, respectively.
The stations are distributed throughout the city in such a way that various spatial influencing factors can be ascertained. Of the 17 stations at which air pollutants are measured to assess the quality of the air, seven are located along heavily travelled streets, five in inner-city areas (both residential and commercial) and five at the periphery of the city or in forest areas. Additionally, special measurements are recorded along the A100 motorway, which are not used to monitor limits.
The staff of the Berlin Air Quality Monitoring Network analyse the samples collected at the 23 RUBIS sites at a laboratory and determine the benzene and soot levels. In addition, passive collectors are used at more than 30 locations in total to determine nitrogen dioxide levels and, in some cases, nitrogen oxide levels. Samples are collected over a sampling period of 14 days, which are then analysed at a laboratory. This manually generated laboratory data is only published upon completion of all quality assurance measures as an annual data set (incl. 2-week values, available in the air data archive, only in German) and annual means in the annual mean reports, due to the delay between measurements and results caused by analysis, as well as long measurement intervals.
Every weekday around 11am, the measured values of the previous day, which are automatically determined by the measurement containers, are sent to several newspapers and radio and TV stations for public broadcast. Additionally, the data is published hourly or daily on the Internet, and may be accessed there, for example, under _Tageswerte des BLUME-Messnetzes_ (“Daily values of the BLUME measurement network”; only in German). In the case of increased ozone concentrations in the city, this information is also broadcast to the public by some radio stations. ozone concentrations in the city, this information is also broadcast to the public by some radio stations. As mentioned above, the _Berliner Luftgütemessnetz_ (Berlin Air Quality Measurement Network) website offers a comprehensive range of data and analyses.
Monthly and annual reports, which, in addition to an evaluation of the preceding measurement period, also contain site tables of the measurement stations and an overview of limit and target values, are also available online (only in German).
The results of the measurements of the last years allow the following conclusions to be drawn:
- Compared with the 1970s and ’80s, the atmospheric burden of most air pollutants has been reduced by orders of magnitude. Thus, for example, sulphur dioxide concentrations have been reduced by > 90 %, and under no circumstances exceed the EU limit values for immissions.
With regard to PM10, the situation has improved significantly compared to the years at the beginning of this century. However, the PM10 burden strongly depends on the meteorological conditions of propagation. In particular, high pressure conditions in winter with low southerly to easterly winds lead to a high accumulation of PM10 particulates in the air in the Berlin area, some of which are brought to Berlin by long-distance transport and some of which originate from sources within the city, primarily road traffic and domestic heating. In the years with worse exchange conditions, such as 2009-2011 and also 2014, the annual mean PM10 concentrations were slightly higher, whereas in the years with better exchange conditions, such as 2007 and 2008 as well as 2012, 2013, 2015, 2016, 2017 and 2019, they were correspondingly lower. The annual mean concentrations of PM10 for 2022 detected at the stations of the automatic monitoring
network were 15-16 µg/m³ in the suburbs, 17-19 µg/m³ in inner-city areas and 20-24 µg/m³ along heavily travelled streets. Therefore, the annual mean limit was not exceeded even at the measuring point with the highest load. Also, the short-term limit value for PM10 (the daily mean must not exceed the value of 50 µg/m³ more than 35 times a year per measurement station) was not exceeded at any measuring point in 2022.
- As in the previous year, the annual mean limit of the 39th BImSchV (40 µg/m³) for NO2, effective since 2010, was also complied with throughout Berlin. At the automatic measurement stations, the annual mean along streets ranged between 20 and 33 µg/m³ in 2022. All sites with passive collectors that meet the site criteria according to the 39th BImSchV also complied with the limit.
- Target values for near-ground ozone (only in German) were not exceeded at any station in 2022. The EU-wide target of a maximum of 25 days per calendar year with a maximum 8-hour value of above 120 µg/m³, averaged over the last 3 years, applies here. Since January 1, 2010, this target has to be met as far as possible.
- Improvements of the air quality have to do with many components. The deindustrialisation of Berlin, the modernisation of plants, the use of catalytic converters in vehicles, and the changeover to more low-emission heating fuels had an impact.
The detailed overview and compilation of the quality of Berlin’s air is provided online here (only in German).
But since immissions are also influenced by supra-regional effects and weather events, an analysis of causes should not be carried out locally only, but should rather also investigate the immission of pollutants from outside, including cross-border transportation (cf. Air Quality Plan, 2nd Update).
For the present Map 03.12.1 Long-Term Development of Air Quality – Immissions, all available data collected in the measurement programmes described over the past 45 years was compiled and prepared statistically and graphically with regard to the measurement year. For spatial distribution of current and former measurement sites, the following data can be accessed for each station:
- address
- type of station
- description of neighbourhood (including photos)
- coordinates
- measurement parameters
- period of measurement
- measured values (as diagrams and as EXCEL tables).
The stations are divided into the categories traffic, residential area, industrial, suburban, and meteorological stations.
A total of 201 measurement sites are presented, of which 58 were in operation in 2022 (17 BLUME measurement containers, one special measurement station, 23 RUBIS measurement points and 17 additional locations with passive collectors).
For the graphic representation of the development of the parameters total dust, particulate matter (PM10), sulphur dioxide (SO2), nitrogen dioxide (NO2), nitrogen monoxide (NO), carbon monoxide (CO), benzene and ozone (O3), the following limit and target values were referred to, which serve the purposes of health protection, unless otherwise stated: